# Input
## Effects of one substituent (computed, gas phase, 298.15 K, ±0.5 kcal/mol)

### Bond dissociation enthalpy

substituent	molecule	product	bond dissociation enthalpy (kcal/mol)
phenyl	O=[N+]([O-])c1cccc(CCc2ccccc2)c1	O=[N+]([O-])c1c[c]cc(CCc2ccccc2)c1 + [H]	113.3
formyl	O=CCCc1cccc([N+](=O)[O-])c1	O=CCCc1c[c]cc([N+](=O)[O-])c1 + [H]	113.4
acetyl	CC(=O)CCc1cccc([N+](=O)[O-])c1	CC(=O)CCc1c[c]cc([N+](=O)[O-])c1 + [H]	113.3
cyclopropyl	O=[N+]([O-])c1cccc(CCC2CC2)c1	O=[N+]([O-])c1c[c]cc(CCC2CC2)c1 + [H]	113.3
nitro	O=[N+]([O-])CCc1cccc([N+](=O)[O-])c1	O=[N+]([O-])CCc1c[c]cc([N+](=O)[O-])c1 + [H]	113.7
vinyl	C=CCCc1cccc([N+](=O)[O-])c1	C=CCCc1c[c]cc([N+](=O)[O-])c1 + [H]	113.3
cyano	N#CCCc1cccc([N+](=O)[O-])c1	N#CCCc1c[c]cc([N+](=O)[O-])c1 + [H]	113.7
mercapto	O=[N+]([O-])c1cccc(CCS)c1	O=[N+]([O-])c1c[c]cc(CCS)c1 + [H]	113.4
carbamoyl	NC(=O)CCc1cccc([N+](=O)[O-])c1	NC(=O)CCc1c[c]cc([N+](=O)[O-])c1 + [H]	113.3
trifluoromethyl	O=[N+]([O-])c1cccc(CCC(F)(F)F)c1	O=[N+]([O-])c1c[c]cc(CCC(F)(F)F)c1 + [H]	113.6
hydroxy	O=[N+]([O-])c1cccc(CCO)c1	O=[N+]([O-])c1c[c]cc(CCO)c1 + [H]	113.4
hydroxymethyl	O=[N+]([O-])c1cccc(CCCO)c1	O=[N+]([O-])c1c[c]cc(CCCO)c1 + [H]	113.2
acetoxy	CC(=O)OCCc1cccc([N+](=O)[O-])c1	CC(=O)OCCc1c[c]cc([N+](=O)[O-])c1 + [H]	113.4
methyl	CCCc1cccc([N+](=O)[O-])c1	CCCc1c[c]cc([N+](=O)[O-])c1 + [H]	113.3
isopropyl	CC(C)CCc1cccc([N+](=O)[O-])c1	CC(C)CCc1c[c]cc([N+](=O)[O-])c1 + [H]	113.2
amino	NCCc1cccc([N+](=O)[O-])c1	NCCc1c[c]cc([N+](=O)[O-])c1 + [H]	113.3
methoxycarbonyl	COC(=O)CCc1cccc([N+](=O)[O-])c1	COC(=O)CCc1c[c]cc([N+](=O)[O-])c1 + [H]	113.3
ethyl	CCCCc1cccc([N+](=O)[O-])c1	CCCCc1c[c]cc([N+](=O)[O-])c1 + [H]	113.3
benzyl	O=[N+]([O-])c1cccc(CCCc2ccccc2)c1	O=[N+]([O-])c1c[c]cc(CCCc2ccccc2)c1 + [H]	113.2
ethynyl	C#CCCc1cccc([N+](=O)[O-])c1	C#CCCc1c[c]cc([N+](=O)[O-])c1 + [H]	113.4
bromo	O=[N+]([O-])c1cccc(CCBr)c1	O=[N+]([O-])c1c[c]cc(CCBr)c1 + [H]	113.5
tert-butyl	CC(C)(C)CCc1cccc([N+](=O)[O-])c1	CC(C)(C)CCc1c[c]cc([N+](=O)[O-])c1 + [H]	113.2
dimethylamino	CN(C)CCc1cccc([N+](=O)[O-])c1	CN(C)CCc1c[c]cc([N+](=O)[O-])c1 + [H]	113.3
methylsulfonyl	CS(=O)(=O)CCc1cccc([N+](=O)[O-])c1	CS(=O)(=O)CCc1c[c]cc([N+](=O)[O-])c1 + [H]	113.7
methylthio	CSCCc1cccc([N+](=O)[O-])c1	CSCCc1c[c]cc([N+](=O)[O-])c1 + [H]	113.4
carboxy	O=C(O)CCc1cccc([N+](=O)[O-])c1	O=C(O)CCc1c[c]cc([N+](=O)[O-])c1 + [H]	113.4
aminomethyl	NCCCc1cccc([N+](=O)[O-])c1	NCCCc1c[c]cc([N+](=O)[O-])c1 + [H]	113.1
fluoro	O=[N+]([O-])c1cccc(CCF)c1	O=[N+]([O-])c1c[c]cc(CCF)c1 + [H]	113.5
chloro	O=[N+]([O-])c1cccc(CCCl)c1	O=[N+]([O-])c1c[c]cc(CCCl)c1 + [H]	113.5
acetamido	CC(=O)NCCc1cccc([N+](=O)[O-])c1	CC(=O)NCCc1c[c]cc([N+](=O)[O-])c1 + [H]	113.3
methoxy	COCCc1cccc([N+](=O)[O-])c1	COCCc1c[c]cc([N+](=O)[O-])c1 + [H]	113.2
H	CCc1cccc([N+](=O)[O-])c1	CCc1c[c]cc([N+](=O)[O-])c1 + [H]	113.3

substituent	molecule	product	bond dissociation enthalpy (kcal/mol)
methoxy	COCNC(=O)OCC(C)C	COC[NH] + CC(C)CO[C]=O	102.5
nitro	CC(C)COC(=O)NC[N+](=O)[O-]	CC(C)CO[C]=O + [NH]C[N+](=O)[O-]	101.4
tert-butyl	CC(C)COC(=O)NCC(C)(C)C	CC(C)CO[C]=O + CC(C)(C)C[NH]	101.6
ethyl	CCCNC(=O)OCC(C)C	CCC[NH] + CC(C)CO[C]=O	101.4
hydroxymethyl	CC(C)COC(=O)NCCO	CC(C)CO[C]=O + [NH]CCO	101.3
methylsulfonyl	CC(C)COC(=O)NCS(C)(=O)=O	CC(C)CO[C]=O + CS(=O)(=O)C[NH]	102.8
cyclopropyl	CC(C)COC(=O)NCC1CC1	CC(C)CO[C]=O + [NH]CC1CC1	101.4
chloro	CC(C)COC(=O)NCCl	CC(C)CO[C]=O + [NH]CCl	101.4
acetyl	CC(=O)CNC(=O)OCC(C)C	CC(=O)C[NH] + CC(C)CO[C]=O	102.0
vinyl	C=CCNC(=O)OCC(C)C	C=CC[NH] + CC(C)CO[C]=O	101.5

# To do
Copy the lines above from the one with "phenyl" on.

# Result
phenyl	O=[N+]([O-])c1cccc(CCc2ccccc2)c1	O=[N+]([O-])c1c[c]cc(CCc2ccccc2)c1 + [H]	113.3
formyl	O=CCCc1cccc([N+](=O)[O-])c1	O=CCCc1c[c]cc([N+](=O)[O-])c1 + [H]	113.4
acetyl	CC(=O)CCc1cccc([N+](=O)[O-])c1	CC(=O)CCc1c[c]cc([N+](=O)[O-])c1 + [H]	113.3
cyclopropyl	O=[N+]([O-])c1cccc(CCC2CC2)c1	O=[N+]([O-])c1c[c]cc(CCC2CC2)c1 + [H]	113.3
nitro	O=[N+]([O-])CCc1cccc([N+](=O)[O-])c1	O=[N+]([O-])CCc1c[c]cc([N+](=O)[O-])c1 + [H]	113.7
vinyl	C=CCCc1cccc([N+](=O)[O-])c1	C=CCCc1c[c]cc([N+](=O)[O-])c1 + [H]	113.3
cyano	N#CCCc1cccc([N+](=O)[O-])c1	N#CCCc1c[c]cc([N+](=O)[O-])c1 + [H]	113.7
mercapto	O=[N+]([O-])c1cccc(CCS)c1	O=[N+]([O-])c1c[c]cc(CCS)c1 + [H]	113.4
carbamoyl	NC(=O)CCc1cccc([N+](=O)[O-])c1	NC(=O)CCc1c[c]cc([N+](=O)[O-])c1 + [H]	113.3
trifluoromethyl	O=[N+]([O-])c1cccc(CCC(F)(F)F)c1	O=[N+]([O-])c1c[c]cc(CCC(F)(F)F)c1 + [H]	113.6
hydroxy	O=[N+]([O-])c1cccc(CCO)c1	O=[N+]([O-])c1c[c]cc(CCO)c1 + [H]	113.4
hydroxymethyl	O=[N+]([O-])c1cccc(CCCO)c1	O=[N+]([O-])c1c[c]cc(CCCO)c1 + [H]	113.2
acetoxy	CC(=O)OCCc1cccc([N+](=O)[O-])c1	CC(=O)OCCc1c[c]cc([N+](=O)[O-])c1 + [H]	113.4
methyl	CCCc1cccc([N+](=O)[O-])c1	CCCc1c[c]cc([N+](=O)[O-])c1 + [H]	113.3
isopropyl	CC(C)CCc1cccc([N+](=O)[O-])c1	CC(C)CCc1c[c]cc([N+](=O)[O-])c1 + [H]	113.2
amino	NCCc1cccc([N+](=O)[O-])c1	NCCc1c[c]cc([N+](=O)[O-])c1 + [H]	113.3
methoxycarbonyl	COC(=O)CCc1cccc([N+](=O)[O-])c1	COC(=O)CCc1c[c]cc([N+](=O)[O-])c1 + [H]	113.3
ethyl	CCCCc1cccc([N+](=O)[O-])c1	CCCCc1c[c]cc([N+](=O)[O-])c1 + [H]	113.3
benzyl	O=[N+]([O-])c1cccc(CCCc2ccccc2)c1	O=[N+]([O-])c1c[c]cc(CCCc2ccccc2)c1 + [H]	113.2
ethynyl	C#CCCc1cccc([N+](=O)[O-])c1	C#CCCc1c[c]cc([N+](=O)[O-])c1 + [H]	113.4
bromo	O=[N+]([O-])c1cccc(CCBr)c1	O=[N+]([O-])c1c[c]cc(CCBr)c1 + [H]	113.5
tert-butyl	CC(C)(C)CCc1cccc([N+](=O)[O-])c1	CC(C)(C)CCc1c[c]cc([N+](=O)[O-])c1 + [H]	113.2
dimethylamino	CN(C)CCc1cccc([N+](=O)[O-])c1	CN(C)CCc1c[c]cc([N+](=O)[O-])c1 + [H]	113.3
methylsulfonyl	CS(=O)(=O)CCc1cccc([N+](=O)[O-])c1	CS(=O)(=O)CCc1c[c]cc([N+](=O)[O-])c1 + [H]	113.7
methylthio	CSCCc1cccc([N+](=O)[O-])c1	CSCCc1c[c]cc([N+](=O)[O-])c1 + [H]	113.4
carboxy	O=C(O)CCc1cccc([N+](=O)[O-])c1	O=C(O)CCc1c[c]cc([N+](=O)[O-])c1 + [H]	113.4
aminomethyl	NCCCc1cccc([N+](=O)[O-])c1	NCCCc1c[c]cc([N+](=O)[O-])c1 + [H]	113.1
fluoro	O=[N+]([O-])c1cccc(CCF)c1	O=[N+]([O-])c1c[c]cc(CCF)c1 + [H]	113.5
chloro	O=[N+]([O-])c1cccc(CCCl)c1	O=[N+]([O-])c1c[c]cc(CCCl)c1 + [H]	113.5
acetamido	CC(=O)NCCc1cccc([N+](=O)[O-])c1	CC(=O)NCCc1c[c]cc([N+](=O)[O-])c1 + [H]	113.3
methoxy	COCCc1cccc([N+](=O)[O-])c1	COCCc1c[c]cc([N+](=O)[O-])c1 + [H]	113.2
H	CCc1cccc([N+](=O)[O-])c1	CCc1c[c]cc([N+](=O)[O-])c1 + [H]	113.3

substituent	molecule	product	bond dissociation enthalpy (kcal/mol)
methoxy	COCNC(=O)OCC(C)C	COC[NH] + CC(C)CO[C]=O	102.5
nitro	CC(C)COC(=O)NC[N+](=O)[O-]	CC(C)CO[C]=O + [NH]C[N+](=O)[O-]	101.4
tert-butyl	CC(C)COC(=O)NCC(C)(C)C	CC(C)CO[C]=O + CC(C)(C)C[NH]	101.6
ethyl	CCCNC(=O)OCC(C)C	CCC[NH] + CC(C)CO[C]=O	101.4
hydroxymethyl	CC(C)COC(=O)NCCO	CC(C)CO[C]=O + [NH]CCO	101.3
methylsulfonyl	CC(C)COC(=O)NCS(C)(=O)=O	CC(C)CO[C]=O + CS(=O)(=O)C[NH]	102.8
cyclopropyl	CC(C)COC(=O)NCC1CC1	CC(C)CO[C]=O + [NH]CC1CC1	101.4
chloro	CC(C)COC(=O)NCCl	CC(C)CO[C]=O + [NH]CCl	101.4
acetyl	CC(=O)CNC(=O)OCC(C)C	CC(=O)C[NH] + CC(C)CO[C]=O	102.0
vinyl	C=CCNC(=O)OCC(C)C	C=CC[NH] + CC(C)CO[C]=O	101.5

Myth of the money tree
A monetary theory more Aristotle than Copernicus.
In February, the Congressional Budget Office (CBO) reported that the federal deficit is projected to total $2.3 trillion in the 2021 fiscal year. That total does not include the $1.9 trillion in so-called COVID-19 relief spending signed into law by President Biden in March. The public share of the national debt currently stands at a little above 100 percent of GDP — the CBO forecasts that this will hit 107 percent of GDP by 2031, the highest debt-to-GDP ratio in U.S. history.
Many see this as a problem, with increased government borrowing pushing up interest rates. But others view all this red ink with equanimity. As economist Stephanie Kelton argues in her new book, The Deficit Myth: Modern Monetary Theory and the Birth of the People’s Economy, in almost all instances federal deficits are good for the economy. “They are necessary.” Phew!
Kelton arrives at this reassuring conclusion via Modern Monetary Theory (MMT), which she claims could revolutionize economics in the same way that Copernicus revolutionized astronomy. MMT starts with the observation that a monetary sovereign like the federal government — a body that issues the currency its liabilities are denominated in — need never go bankrupt. It can meet whatever liabilities it incurs simply by issuing a sufficient nominal amount of currency. This is a truism, but MMTers argue that it frees the monetary sovereign from worrying about things like debt crises because you can always print the money you need to pay your debts.
So, MMT amounts to this: You don’t have to worry about turning into Greece if you can turn into Zimbabwe instead.
If a monetary sovereign expands the money supply when output is depressed, say when unemployment is high, many macroeconomists would agree that it is output rather than prices that would increase. This is hardly revolutionary. Monetarists and New Keynesians would agree on this. Both, however, would also agree that when the monetary sovereign expands the money supply when output is close to capacity, say when unemployment is low, it is prices rather than output that would rise — otherwise known as inflation.
In other words, there is a point at which further money creation only generates inflation, not increases in output and higher standards of living. Indeed, Kelton admits this:
“Just because there are no financial constraints on the federal budget doesn’t mean there aren’t real limits to what the government can (and should) do. Every economy has its own internal speed limit, regulated by the availability of our real productive resources— the state of technology and the quantity and quality of its land, workers, factories, machine, and other materials. If the government tries to spend too much into an economy that’s already running at full speed, inflation will accelerate. There are limits.”
This belated acknowledgment of economic reality is fatal to Kelton’s claim for any great novelty for MMT. She writes: “There is absolutely no good reason for Social Security benefits, for example, to ever face cuts. Our government will always be able to meet future obligations because it can never run out of money.” This is technically correct, but only in nominal terms. With inflation, that money might not get you much, and the effect will be a real cut in the purchasing power of your Social Security check.
Kelton raises this — “The question is, ‘What will that money buy?’” — but she instantly dismisses it with boilerplate about how, “We need to make sure that we’re doing everything we can to manage our real resources and develop more sustainable methods of production as the babyboom generation ages out of the workforce.” You don’t say?
So, what’s the point of MMT? Where is the Copernican revolution? There isn’t one. Instead we have rebadged monetarist/New Keynesianism for when unemployment is high and rebadged Mugabeism for when it is low.
Kelton offers examples in support of MMT, but where her theory is just underwhelming, her history is actively bad:
“As a share of gross domestic product (GDP), the national debt was at its highest — 120 percent — in the period immediately following the Second World War. Yet, this was the same period during which the middle class was built, real median family income soared, and the next generation enjoyed a higher standard of living without the added burden of higher tax rates.”
Yes, the federal government ran up a considerable debt defeating Nazi Germany and Imperial Japan. But with victory over Japan in 1945, spending fell sharply: by 73 percent in real terms between 1945 and 1948. In seven of the 15 years to 1960, the government ran a budget surplus. And deficits were never large, averaging one percent of GDP. The economy grew faster than government, so federal spending fell as a share of GDP from 41 percent in 1945 to 17 percent in 1960. That Golden Age Kelton references was one of mostly sound government financial management.
We also are told that deficits “didn’t dissuade John F. Kennedy from landing a man on the moon.” Again, this is true, but with these deficits came inflation, which rose from 1.4 percent in 1960 to 12.3 percent in 1974. These examples hardly support Kelton’s case for vast deficits and their essential harmlessness.
There is an old joke: What does a parrot have in common with the Holy Roman Empire? The parrot isn’t holy, Roman, or an empire. Modern Monetary Theory is much the same. It isn’t very modern. Throughout history people have been saying that we would be rich if only we had more of the medium of exchange. It isn’t monetary policy so much as a way of escaping the inevitabilities of fiscal policy. And its theoretical basis is a banal truism. It is simply the latest in a long line of claims to have found a Magic Money Tree for government.
John Phelan is an economist at Center of the American Experiment.